**Request**
Copy the lines further down exactly.

**Material**
<<<
Z5Tl3 (P6_3/mcm), Z = Tb, Dy, Ho, Er, Tm and Lu (calculated, ±1.2 kcal/mol per atom)

| compound | a (Å) | c (Å) | Z–Tl distance (Å) | formation energy (kcal/mol) |
| --- | --- | --- | --- | --- |
| Tb5Tl3 | 9.002 | 6.537 | 3.13 | -89 |
| Dy5Tl3 | 8.957 | 6.517 | 3.11 | -89 |
| Ho5Tl3 | 8.911 | 6.504 | 3.10 | -89 |
| Er5Tl3 | 8.875 | 6.492 | 3.08 | -87 |
| Tm5Tl3 | 8.855 | 6.468 | 3.08 | -86 |
| Lu5Tl3 | 8.760 | 6.396 | 3.05 | -87 |

---

R5Zr3Ni16As12 (P-62m), R = Pr, Nd, Tb and Dy (±0.05 eV/atom)

| compound | a (Å) | c (Å) | energy of formation (eV/atom) |
| --- | --- | --- | --- |
| Pr5Zr3Ni16As12 | 12.792 | 3.958 | -0.970 |
| Nd5Zr3Ni16As12 | 12.774 | 3.946 | -0.970 |
| Tb5Zr3Ni16As12 | 12.714 | 3.887 | -0.961 |
| Dy5Zr3Ni16As12 | 12.704 | 3.878 | -0.960 |


Relaxed crystal structures (computed, from a machine-learned potential, ±1.5 kcal/mol per atom)

### NpCr2Si2
Space group I4/mmm (No. 139), 10 atoms in the conventional cell
Cell: a = 3.885 Å, c = 10.642 Å
Np ×2 at 0.0000 0.0000 0.0000; neighbours 8 Si at 3.00 Å, 8 Cr at 3.29 Å, 4 Np at 3.88 Å
Cr ×4 at 0.0000 0.5000 0.7500; neighbours 4 Si at 2.43 Å, 4 Cr at 2.75 Å, 4 Np at 3.29 Å
Si ×4 at 0.0000 0.0000 0.6127; neighbours 1 Si at 2.40 Å, 4 Cr at 2.43 Å, 4 Np at 3.00 Å
Volume 80.3 Å³ per formula unit, formation energy -39 kcal/mol
Same arrangement of atoms: CaFe2Si2, LuCr2Si2, NdAl2Ga2, NdZn2Si2

---

### BaLaCrMoO6
Space group F-43m (No. 216), 40 atoms in the conventional cell
Cell: a = 7.908 Å
Ba ×4 at 0.2500 0.7500 0.7500; neighbours 12 O at 2.80 Å
La ×4 at 0.7500 0.2500 0.2500; neighbours 12 O at 2.80 Å
Cr ×4 at 0.5000 0.5000 0.0000; neighbours 6 O at 1.96 Å
Mo ×4 at 0.5000 0.5000 0.5000; neighbours 6 O at 2.00 Å
O ×24 at 0.2475 0.5000 0.5000; neighbours 1 Cr at 1.96 Å, 1 Mo at 2.00 Å, 2 Ba at 2.80 Å, 2 La at 2.80 Å
Volume 123.6 Å³ per formula unit, formation energy -644 kcal/mol
Same arrangement of atoms: SrNdEuSbO6, NaSrTbMnO6, SrCaTiNbO6, KInHfNbO6


Crystal structures (computed, machine-learned potential, ±0.03 eV per atom)

### Bi2Te3
Space group C2 (No. 5), 10 atoms in the conventional cell
Cell: a = 8.208 Å, b = 4.378 Å, c = 9.972 Å, β = 107.23 °
Bi ×4 at 0.7896 0.5226 0.4059; neighbours 3 Te at 2.95–3.55 Å, 3 Bi at 3.08–3.41 Å
Te ×4 at 0.5518 0.5077 0.8007; neighbours 2 Te at 2.87–3.28 Å, 3 Bi at 2.95–3.55 Å
Te ×2 at 0.5000 0.9422 0.0000; neighbours 4 Te at 2.87–3.28 Å
Volume 171.1 Å³ per formula unit, formation energy -0.03 eV per formula unit

---

### BiTe3
Space group C2/m (No. 12), 8 atoms in the conventional cell
Cell: a = 7.438 Å, b = 4.419 Å, c = 8.460 Å, β = 110.70 °
Bi ×2 at 0.0000 0.0000 0.0000; neighbours 6 Te at 3.15–3.17 Å
Te ×2 at 0.5000 0.5000 0.5000; neighbours 4 Te at 3.03 Å
Te ×4 at 0.0624 0.5000 0.7597; neighbours 2 Te at 3.03 Å, 3 Bi at 3.15–3.17 Å
Volume 130.1 Å³ per formula unit, formation energy 0.02 eV per formula unit

---

### BiTe
Space group R-3m (No. 166), 6 atoms in the conventional cell
Cell: a = 4.670 Å, c = 10.429 Å
Bi ×3 at 0.6667 0.3333 0.8333; neighbours 6 Te at 3.21 Å
Te ×3 at 0.3333 0.6667 0.6667; neighbours 6 Bi at 3.21 Å
Volume 65.7 Å³ per formula unit, formation energy -0.18 eV per formula unit
>>>

**Reply**
Z5Tl3 (P6_3/mcm), Z = Tb, Dy, Ho, Er, Tm and Lu (calculated, ±1.2 kcal/mol per atom)

| compound | a (Å) | c (Å) | Z–Tl distance (Å) | formation energy (kcal/mol) |
| --- | --- | --- | --- | --- |
| Tb5Tl3 | 9.002 | 6.537 | 3.13 | -89 |
| Dy5Tl3 | 8.957 | 6.517 | 3.11 | -89 |
| Ho5Tl3 | 8.911 | 6.504 | 3.10 | -89 |
| Er5Tl3 | 8.875 | 6.492 | 3.08 | -87 |
| Tm5Tl3 | 8.855 | 6.468 | 3.08 | -86 |
| Lu5Tl3 | 8.760 | 6.396 | 3.05 | -87 |

---

R5Zr3Ni16As12 (P-62m), R = Pr, Nd, Tb and Dy (±0.05 eV/atom)

| compound | a (Å) | c (Å) | energy of formation (eV/atom) |
| --- | --- | --- | --- |
| Pr5Zr3Ni16As12 | 12.792 | 3.958 | -0.970 |
| Nd5Zr3Ni16As12 | 12.774 | 3.946 | -0.970 |
| Tb5Zr3Ni16As12 | 12.714 | 3.887 | -0.961 |
| Dy5Zr3Ni16As12 | 12.704 | 3.878 | -0.960 |


Relaxed crystal structures (computed, from a machine-learned potential, ±1.5 kcal/mol per atom)

### NpCr2Si2
Space group I4/mmm (No. 139), 10 atoms in the conventional cell
Cell: a = 3.885 Å, c = 10.642 Å
Np ×2 at 0.0000 0.0000 0.0000; neighbours 8 Si at 3.00 Å, 8 Cr at 3.29 Å, 4 Np at 3.88 Å
Cr ×4 at 0.0000 0.5000 0.7500; neighbours 4 Si at 2.43 Å, 4 Cr at 2.75 Å, 4 Np at 3.29 Å
Si ×4 at 0.0000 0.0000 0.6127; neighbours 1 Si at 2.40 Å, 4 Cr at 2.43 Å, 4 Np at 3.00 Å
Volume 80.3 Å³ per formula unit, formation energy -39 kcal/mol
Same arrangement of atoms: CaFe2Si2, LuCr2Si2, NdAl2Ga2, NdZn2Si2

---

### BaLaCrMoO6
Space group F-43m (No. 216), 40 atoms in the conventional cell
Cell: a = 7.908 Å
Ba ×4 at 0.2500 0.7500 0.7500; neighbours 12 O at 2.80 Å
La ×4 at 0.7500 0.2500 0.2500; neighbours 12 O at 2.80 Å
Cr ×4 at 0.5000 0.5000 0.0000; neighbours 6 O at 1.96 Å
Mo ×4 at 0.5000 0.5000 0.5000; neighbours 6 O at 2.00 Å
O ×24 at 0.2475 0.5000 0.5000; neighbours 1 Cr at 1.96 Å, 1 Mo at 2.00 Å, 2 Ba at 2.80 Å, 2 La at 2.80 Å
Volume 123.6 Å³ per formula unit, formation energy -644 kcal/mol
Same arrangement of atoms: SrNdEuSbO6, NaSrTbMnO6, SrCaTiNbO6, KInHfNbO6


Crystal structures (computed, machine-learned potential, ±0.03 eV per atom)

### Bi2Te3
Space group C2 (No. 5), 10 atoms in the conventional cell
Cell: a = 8.208 Å, b = 4.378 Å, c = 9.972 Å, β = 107.23 °
Bi ×4 at 0.7896 0.5226 0.4059; neighbours 3 Te at 2.95–3.55 Å, 3 Bi at 3.08–3.41 Å
Te ×4 at 0.5518 0.5077 0.8007; neighbours 2 Te at 2.87–3.28 Å, 3 Bi at 2.95–3.55 Å
Te ×2 at 0.5000 0.9422 0.0000; neighbours 4 Te at 2.87–3.28 Å
Volume 171.1 Å³ per formula unit, formation energy -0.03 eV per formula unit

---

### BiTe3
Space group C2/m (No. 12), 8 atoms in the conventional cell
Cell: a = 7.438 Å, b = 4.419 Å, c = 8.460 Å, β = 110.70 °
Bi ×2 at 0.0000 0.0000 0.0000; neighbours 6 Te at 3.15–3.17 Å
Te ×2 at 0.5000 0.5000 0.5000; neighbours 4 Te at 3.03 Å
Te ×4 at 0.0624 0.5000 0.7597; neighbours 2 Te at 3.03 Å, 3 Bi at 3.15–3.17 Å
Volume 130.1 Å³ per formula unit, formation energy 0.02 eV per formula unit

---

### BiTe
Space group R-3m (No. 166), 6 atoms in the conventional cell
Cell: a = 4.670 Å, c = 10.429 Å
Bi ×3 at 0.6667 0.3333 0.8333; neighbours 6 Te at 3.21 Å
Te ×3 at 0.3333 0.6667 0.6667; neighbours 6 Bi at 3.21 Å
Volume 65.7 Å³ per formula unit, formation energy -0.18 eV per formula unit